Chapter Nineteen

When morning came, Frank walked into the shower and was ready to get his suit, but before he had the chance to get his suit out of the closet, the phone rang. He picked it up.

"Hello?" he said, sitting on the bed.

"Hey, Frank. It's Leah," Leah said.

"Hi, Leah." She sounded happy to hear his voice.

"What time should I be there?" she asked.

"Um…well, we are leaving at nine o‘clock. I will come and get you," he told her, before she could say anything.

Next comes a data listing. The article continues afterwards.
/*
Relaxed crystal structure (calculated, from a machine-learned potential, ±3 kJ/mol per atom)

### Li2VP2O8
Space group Pmc2_1 (No. 26), 26 atoms in the conventional cell
Cell: a = 5.643 Å, b = 4.787 Å, c = 9.723 Å
Li ×2; neighbours 4 O at 1.86–2.02 Å
Li ×2; neighbours 6 O at 1.93–2.21 Å
V ×2; neighbours 6 O at 1.84–2.05 Å
P ×2; neighbours 4 O at 1.52–1.55 Å
P ×2; neighbours 4 O at 1.49–1.59 Å
O ×2; neighbours 1 P at 1.49 Å, 2 Li at 1.90–1.93 Å
O ×4; neighbours 1 P at 1.59 Å, 1 V at 1.84 Å, 1 Li at 2.16 Å
O ×4; neighbours 1 P at 1.55 Å, 2 Li at 2.02–2.21 Å, 1 V at 2.05 Å
O ×2; neighbours 1 P at 1.49 Å, 2 Li at 1.86–1.98 Å
O ×2; neighbours 1 P at 1.53 Å, 1 V at 1.94 Å
O ×2; neighbours 1 P at 1.52 Å, 1 V at 1.93 Å
Volume 131.3 Å³ per formula unit, formation energy -3191 kJ/mol


## Crystal structures (calculated, ±5 kJ/mol per atom)

### Rb2Cd2Mo3O12
Space group P1 (No. 1), 76 atoms in the conventional cell
Cell: a = 10.893 Å, b = 11.016 Å, c = 11.031 Å, α = 89.95 °, β = 89.34 °, γ = 89.45 °
Rb: neighbours 8 to 10 O at 2.78–3.74 Å
Cd: neighbours 6 O at 2.18–2.37 Å
Mo: neighbours 4 O at 1.74–1.78 Å
O: neighbours 1 Mo at 1.74–1.78 Å, 1 Cd at 2.18–2.37 Å, 0 to 3 Rb at 2.78–3.74 Å
Volume 330.9 Å³ per formula unit, formation energy -3639 kJ/mol

---

### SrAlGa
Space group P-6m2 (No. 187), 3 atoms in the conventional cell
Cell: a = 4.392 Å, c = 4.747 Å
Sr ×1; neighbours 6 Al at 3.47 Å, 6 Ga at 3.47 Å, 8 Sr at 4.39–4.75 Å
Al ×1; neighbours 3 Ga at 2.54 Å, 6 Sr at 3.47 Å
Ga ×1; neighbours 3 Al at 2.54 Å, 6 Sr at 3.47 Å
Volume 79.3 Å³ per formula unit, formation energy -120 kJ/mol

* * *

## Crystal structures (±0.03 eV/atom)

Cs2ErAuCl6
Space group Fm-3m (No. 225), 40 atoms in the conventional cell
Cell: a = 10.599 Å
Cs ×8 at 0.7500 0.7500 0.7500; neighbours 12 Cl at 3.75 Å
Er ×4 at 0.5000 0.0000 0.5000; neighbours 6 Cl at 2.59 Å
Au ×4 at 0.5000 0.0000 0.0000; neighbours 6 Cl at 2.71 Å
Cl ×24 at 0.7445 0.0000 0.5000; neighbours 1 Er at 2.59 Å, 1 Au at 2.71 Å, 4 Cs at 3.75 Å
Volume 297.6 Å³ per formula unit, formation energy -2.009 eV/atom
Same arrangement of atoms: ZnEu2WO6, Cs2AuSbCl6, Ba2ZrSnO6, K2LiTaI6

Mn2P2O7F2
Space group P2_1/c (No. 14), 52 atoms in the conventional cell
Cell: a = 9.908 Å, b = 6.744 Å, c = 10.840 Å, β = 90.95 °
Mn ×2 at 0.5000 0.0000 0.5000; neighbours 4 O at 1.89–1.92 Å, 2 F at 2.13 Å
Mn ×2 at 0.0000 0.0000 0.5000; neighbours 4 O at 1.88–2.19 Å, 2 F at 1.93 Å
Mn ×4 at 0.7558 0.9826 0.3197; neighbours 2 F at 1.82–1.89 Å, 4 O at 1.89–2.43 Å
P ×4 at 0.2426 0.7177 0.4248; neighbours 4 O at 1.51–1.59 Å
P ×4 at 0.2630 0.2925 0.4430; neighbours 4 O at 1.49–1.60 Å
O ×4 at 0.8177 0.8267 0.4614; neighbours 1 P at 1.54 Å, 2 Mn at 1.95–2.19 Å
O ×4 at 0.6662 0.1453 0.5005; neighbours 1 P at 1.52 Å, 2 Mn at 1.92–2.43 Å
O ×4 at 0.2546 0.5129 0.4961; neighbours 2 P at 1.59 Å
O ×4 at 0.0978 0.7897 0.4312; neighbours 1 P at 1.52 Å, 1 Mn at 1.88 Å
O ×4 at 0.4099 0.2313 0.4435; neighbours 1 P at 1.51 Å, 1 Mn at 1.89 Å
O ×4 at 0.2880 0.6869 0.2939; neighbours 1 P at 1.51 Å, 1 Mn at 1.89 Å
O ×4 at 0.1953 0.2892 0.3189; neighbours 1 P at 1.49 Å, 1 Mn at 2.05 Å
F ×4 at 0.5788 0.9102 0.3271; neighbours 2 Mn at 1.82–2.13 Å
F ×4 at 0.9327 0.0821 0.3403; neighbours 2 Mn at 1.89–1.93 Å
Volume 181.1 Å³ per formula unit, formation energy -2.397 eV/atom

Ca3Fe2Hf2SiO12
Space group I4_1/acd (No. 142), 160 atoms in the conventional cell, origin choice 2
Cell: a = 12.620 Å, c = 12.407 Å
Ca ×16 at 0.6242 0.0000 0.2500; neighbours 8 O at 2.37–2.70 Å
*/
-- end --

"Okay. Cool. I will be ready by then. Love you." She meant it. She loved him so much.

"Love you, too." Frank put down the receiver.

He glanced at the clock, and it was only 7:45. He got his suit out of the closet and put it on the bed. Then, the phone rang again.

"Hello?" he said in a hurried tone.

"Hey, Frank. It's Erica. Look, I know what happened between us is a secret, but I was wondering if I could see you." Erica heard his voice. It was erotic to her.

"I know. So do I, but I am breaking up with Leah today. I made up my mind," he told her.

"Frank, don't! Don't break up with her. She loves you. And you and I hate each other's guts. Let's just call it a one night stand, Frank, and forget about it," she told him.

"I can't, Erica. I can't lie to her. I have to tell her before it eats me alive." He felt guilty enough not telling her yesterday.

"Well, it's your decision. All I know is that I don't love Danny. Never have. Never will. I have always been in love with you, Frank. I just had to tell myself to hate you because I liked you." She bit her lip.

"Well, Erica, I don't know how this is gonna affect our relationships with Kyle, Crystal, and Danny. But if we want to be together, we just have to face everyone, no matter how much they hate us." Frank took his towel off and dried his hair with one hand.

"Me either, Frank. You're going to the funeral, right?" She went to her closet, getting something to wear.

"Yeah." He wondered what she wanted.

"What time will you be back?" she asked.

"Um…I guess by noon. Why?" He ran a brush through his hair.

"Well, I was thinking that I would come over and cheer you up a little." She smiled when she said it.

"Well, all right. Sure. I can use it, after what I am gonna do." He could use all the cheering up he could get.

"All right. See you later." She clicked off.

"Yeah. See ya." He hung up the receiver again and lay on his bed, wishing that he had never been with Erica.


Jack and Rose got ready for the funeral. Jack dressed all in black, and so did Rose. When Frank came down the stairs, he was dressed in his dark blue suit, looking pretty hot and sexy, but his face didn't show it.

"Hey, Frank. How was camping?" Rose asked.

"It was okay, Mom," he said, looking at her with an awful expression.

"Why are you sad?" Rose asked.

"I have to break up with Leah. I cheated on her when I knew I shouldn't have." He looked up at his mom.

"Aw, Franklin." The look in Rose's eyes expressed how he was feeling at that moment.

"Yeah, I know. Anyway, I am gonna go for a drive. I will be at the funeral when it's time," he said, grabbing the keys out of his pocket.

"Okay. Good luck, son." She hugged him before he left.

"Thanks, Mom." He hugged her back.

He walked outside, got in his car, and started the engine. He put on a song he had often heard, Save Me, by Remy Zero.

After checking in his rearview mirror for oncoming traffic, he backed out and drove down the road to the freeway to go to Leah's house.

By the time he got there, all he wanted to do was turn back, but he just had to see her. He walked up the walkway to the front door and knocked. Leah's mom answered.

"Hey, Frank." She smiled at him. He looked handsome in his suit.

"Hey, Mrs. Carlson." He felt like this was the last time he would be seeing this house.

"Leah is upstairs, getting dressed," she told him.

"All right. I will wait." He took off his sunglasses.

"You want anything to eat or drink?" Mrs. Carlson asked.

"Nah. I am not hungry." He looked up towards Leah's room.

"All right," she said.

Mrs. Carlson went upstairs and called Leah, telling her Frank was there. He waited for Leah to come down the stairs after her mom had called her.

She came down the stairs and kissed him.

"Wow! You look good in black," Frank said.

"Thanks. You look handsome." She kissed him again.

"Leah, we need to talk." He couldn't take it anymore.

"Okay, Frank." He took her hand and followed her up the stairs.

When they got to her room, she looked at him, confused. "What is it, Frank?"

"Leah, there's no simple way to say this, and believe me, it hurts me more to do this to you than you'll ever know. I feel like shit doing this, but I have to, Leah. I'm breaking up with you." He stared at the floor.

"You're breaking up with me? Why? Did I do something wrong?" Leah had a worried look. She couldn't begin to wonder what she had done to him.

"No. You're the best girlfriend in the world. I love you so much. I don't wanna hurt you. Leah, I messed up big time. I cheated on you," he said, looking at her. She wasn't even crying.

"You cheated on me with who?" she asked.

"Erica. We had sex once on the camping trip," he told her.

"But why? You hate her guts!" Leah was so angry at him that she wanted to rip his head off.

'''
## Relaxed crystal structures (computed, machine-learned potential, ±0.03 eV/atom)

Li3CrFe3O8
Space group P-1 (No. 2), 30 atoms in the conventional cell
Cell: a = 5.094 Å, b = 7.714 Å, c = 7.752 Å, α = 93.84 °, β = 109.16 °, γ = 96.38 °
Li ×1 at 0.0000 0.0000 0.0000
Li ×2 at 0.8820 0.6219 0.8854
Li ×2 at 0.3764 0.1193 0.3721
Li ×1 at 0.5000 0.5000 0.5000
Cr ×2 at 0.0701 0.6874 0.5618
Fe ×2 at 0.3158 0.4329 0.8127
Fe ×2 at 0.4225 0.8125 0.9452
Fe ×2 at 0.1872 0.0647 0.6914
O ×2 at 0.5709 0.0214 0.8477
O ×2 at 0.7072 0.4139 0.9801
O ×2 at 0.4361 0.6555 0.7131
O ×2 at 0.2967 0.2826 0.5860
O ×2 at 0.2002 0.9007 0.4838
O ×2 at 0.9611 0.1620 0.2284
O ×2 at 0.0730 0.5195 0.3595
O ×2 at 0.1890 0.2185 0.9063
Volume 142.1 Å³ per formula unit, formation energy -1.931 eV/atom

Li2Cr3FeO8
Space group P4_332 (No. 212), 56 atoms in the conventional cell
Cell: a = 8.152 Å
Li ×8 at 0.0013 0.5013 0.9987
Cr ×12 at 0.8733 0.3767 0.6250
Fe ×4 at 0.8750 0.6250 0.3750
O ×24 at 0.8825 0.3936 0.3852
O ×8 at 0.8882 0.8882 0.8882
Volume 135.4 Å³ per formula unit, formation energy -2.104 eV/atom

Li5CrFe4P10O35
Space group P1 (No. 1), 110 atoms in the conventional cell
Cell: a = 4.797 Å, b = 6.931 Å, c = 40.156 Å, α = 90.08 °, β = 90.02 °, γ = 109.29 °
Li: neighbours 4 O at 1.92–2.06 Å
Cr: neighbours 6 O at 1.94–2.00 Å
Fe: neighbours 6 O at 1.94–2.06 Å
P: neighbours 4 O at 1.50–1.61 Å
O: neighbours 1 to 2 P at 1.50–1.61 Å, 0 to 1 Li at 1.92–2.06 Å, 0 to 1 Fe at 1.94–2.06 Å, 0 to 1 Cr at 1.94–2.00 Å
Volume 630.0 Å³ per formula unit, formation energy -2.444 eV/atom

Li2CrFeP2O8
Space group P2_1/m (No. 11), 28 atoms in the conventional cell
Cell: a = 4.683 Å, b = 5.861 Å, c = 10.564 Å, β = 91.63 °
Li ×2 at 0.5000 0.0000 0.5000
Li ×2 at 0.0000 0.0000 0.0000
Cr ×2 at 0.9895 0.2500 0.2745
Fe ×2 at 0.4844 0.2500 0.7796
P ×2 at 0.0860 0.7500 0.4013
P ×2 at 0.5776 0.2500 0.0874
O ×2 at 0.7819 0.2500 0.4648
O ×2 at 0.7610 0.7500 0.3974
O ×2 at 0.2565 0.2500 0.0830
O ×2 at 0.2896 0.7500 0.0435
O ×4 at 0.2152 0.9596 0.3320
O ×4 at 0.7129 0.4550 0.1626
Volume 144.9 Å³ per formula unit, formation energy -2.408 eV/atom

Li4Cr2Fe3Sb3O16
Space group P1 (No. 1), 28 atoms in the conventional cell
Cell: a = 5.980 Å, b = 6.038 Å, c = 9.380 Å, α = 91.53 °, β = 90.37 °, γ = 119.15 °
Li ×1 at 0.3456 0.6851 0.1219
Li ×1 at 0.0888 0.1792 0.0369
Li ×1 at 0.0109 0.0097 0.4974
Li ×1 at 0.6732 0.3478 0.5986
Cr ×1 at 0.3213 0.6480 0.5063
Cr ×1 at 0.6538 0.3052 0.0188
Fe ×1 at 0.1637 0.3298 0.7753
Fe ×1 at 0.3322 0.1586 0.2878
Fe ×1 at 0.8187 0.1538 0.2898
Sb ×1 at 0.1636 0.8243 0.7922
Sb ×1 at 0.6607 0.8232 0.7913
Sb ×1 at 0.8262 0.6508 0.2807
O ×1 at 0.1497 0.8131 0.3989
O ×1 at 0.4751 0.9572 0.6650
O ×1 at 0.3409 0.6770 0.9038
O ×1 at 0.9837 0.9700 0.6837
O ×1 at 0.9790 0.9732 0.1849
O ×1 at 0.6630 0.8190 0.3986
O ×1 at 0.0411 0.5320 0.6578
O ×1 at 0.4933 0.5332 0.6566
O ×1 at 0.8321 0.6582 0.8945
O ×1 at 0.1557 0.3233 0.4048
O ×1 at 0.5220 0.4796 0.1477
O ×1 at 0.9589 0.4682 0.1501
O ×1 at 0.6793 0.3474 0.3964
O ×1 at 0.3183 0.1472 0.9002
O ×1 at 0.5238 0.0409 0.1530
O ×1 at 0.8252 0.1450 0.8991
Volume 295.6 Å³ per formula unit, formation energy -1.895 eV/atom

Li2Cr2FeSbO8
Space group Cm (No. 8), 56 atoms in the conventional cell
Cell: a = 10.132 Å, b = 5.842 Å, c = 9.504 Å, β = 90.26 °
Li ×2 at 0.1655 0.5000 0.4125
Li ×2 at 0.3332 0.0000 0.9081
Li ×2 at 0.0012 0.0000 0.9975
Li ×2 at 0.4998 0.5000 0.4967
Cr ×2 at 0.3290 0.5000 0.7206
Cr ×4 at 0.0845 0.2555 0.7207
'''
(end of the data)

"I know I do, but I guess that when we saved each other, we became closer than we expected." He wanted her to hit him.

"Frank, can't we talk about this?" Leah asked.

"Leah, don't make this harder than it already is." He looked at her.

"Frank, you cheated on me. The least you can do is hear me out. I should be kicking your ass down the stairs, but I'm not," she said calmly.

"At least if you were mad and hit me, I would understand. Why are you so calm about this? Don't you hate me?" Frank walked to her.

"Yeah, I do. Very much, but I am not losing you for doing something stupid." She had tears in her eyes.

"Leah, let me go. If I do it again to you, it would be like treating you like a whore. I don't wanna treat you like that. Let me get Erica out of my system." He tried to hold her, but she pulled away.

"Fine! Be with her. See if I care." She turned around and got her sunglasses.

"Leah, I am sorry." Frank could say it over and over, but he knew it didn't matter.

"Not as sorry as I am, Franklin! So, are we still going to the funeral or what?" Leah calmed herself.

"Yeah." He walked out first.

"The least I can do is pay my respects to your family and all before I start dating other people," Leah told him.

"You're gonna date other people?" he asked, hating the idea of her seeing someone else.

=====
Relaxed crystal structure (calculated, machine-learned potential, ±3 kJ/mol per atom)

KLi4NbO5
Space group P-1 (No. 2), 22 atoms in the conventional cell
Cell: a = 5.769 Å, b = 5.856 Å, c = 8.137 Å, α = 88.02 °, β = 78.81 °, γ = 60.70 °
K ×2 at 0.6121 0.2401 0.5853
Li ×2 at 0.3406 0.0009 0.1206
Li ×2 at 0.5996 0.6068 0.9151
Li ×2 at 0.8859 0.6652 0.6118
Li ×2 at 0.0908 0.6019 0.8955
Nb ×2 at 0.1469 0.0546 0.8032
O ×2 at 0.7801 0.2320 0.9714
O ×2 at 0.5225 0.8139 0.7224
O ×2 at 0.2601 0.2436 0.9473
O ×2 at 0.9270 0.7104 0.3645
O ×2 at 0.0241 0.8369 0.7195
Volume 117.3 Å³ per formula unit, formation energy -2604 kJ/mol

* * *

Crystal structures (computed, ±5 kJ/mol per atom)

### Na10Fe4O9
Space group Cm (No. 8), 92 atoms in the conventional cell
Cell: a = 13.333 Å, b = 11.001 Å, c = 8.612 Å, β = 108.06 °
Na ×4; neighbours 5 O at 2.31–3.03 Å
Na ×4; neighbours 4 O at 2.29–2.40 Å
Na ×4; neighbours 6 O at 2.32–2.94 Å
Na ×4; neighbours 5 O at 2.34–2.63 Å
Na ×2; neighbours 5 O at 2.44–2.52 Å
Na ×4; neighbours 4 O at 2.25–2.57 Å
Na ×2; neighbours 4 O at 2.38–2.82 Å
Na ×4; neighbours 5 O at 2.30–2.92 Å
Na ×4; neighbours 4 O at 2.26–2.67 Å
Na ×2; neighbours 4 O at 2.22–2.34 Å
Na ×2; neighbours 4 O at 2.30–2.45 Å
Na ×4; neighbours 5 O at 2.39–2.49 Å
Fe ×2; neighbours 3 O at 1.88 Å
Fe ×2; neighbours 4 O at 1.88–1.91 Å
Fe ×4; neighbours 4 O at 1.96–2.08 Å
Fe ×4; neighbours 4 O at 1.93–2.21 Å
Fe ×2; neighbours 4 O at 1.93–2.21 Å
Fe ×2; neighbours 3 O at 1.90 Å
O ×4; neighbours 1 Fe at 1.90 Å, 6 Na at 2.32–2.49 Å
O ×2; neighbours 2 Fe at 1.88–2.21 Å, 6 Na at 2.39–3.03 Å
O ×4; neighbours 2 Fe at 1.91–2.08 Å, 5 Na at 2.25–2.94 Å
O ×4; neighbours 2 Fe at 1.99–2.17 Å, 6 Na at 2.26–2.92 Å
O ×2; neighbours 1 Fe at 1.91 Å, 6 Na at 2.29–2.67 Å
O ×2; neighbours 2 Fe at 1.96 Å, 5 Na at 2.34–2.82 Å
O ×2; neighbours 2 Fe at 1.97 Å, 5 Na at 2.36–2.60 Å
O ×2; neighbours 1 Fe at 1.88 Å, 6 Na at 2.33–2.49 Å
O ×4; neighbours 2 Fe at 1.96–2.21 Å, 5 Na at 2.22–2.57 Å
O ×4; neighbours 2 Fe at 1.93 Å, 4 Na at 2.26–2.44 Å
O ×2; neighbours 2 Fe at 1.88–2.19 Å, 3 Na at 2.30 Å
O ×4; neighbours 1 Fe at 1.89 Å, 5 Na at 2.29–2.45 Å
Volume 300.2 Å³ per formula unit, formation energy -3324 kJ/mol

### Lu2AgGa
Space group Fm-3m (No. 225), 16 atoms in the conventional cell
Cell: a = 7.008 Å
Lu ×8; neighbours 4 Ag at 3.03 Å, 4 Ga at 3.03 Å, 6 Lu at 3.50 Å
Ga ×4; neighbours 8 Lu at 3.03 Å
Ag ×4; neighbours 8 Lu at 3.03 Å
Volume 86.0 Å³ per formula unit, formation energy -187 kJ/mol

### LiNi2OF3
Space group P-3m1 (No. 164), 14 atoms in the conventional cell
Cell: a = 5.860 Å, c = 4.927 Å
Li ×2; neighbours 1 O at 1.78 Å, 3 F at 1.93 Å
Ni ×3; neighbours 2 O at 1.90 Å, 4 F at 2.15 Å
Ni ×1; neighbours 6 F at 2.05 Å
O ×2; neighbours 1 Li at 1.78 Å, 3 Ni at 1.90 Å
F ×6; neighbours 1 Li at 1.93 Å, 3 Ni at 2.05–2.15 Å
Volume 73.3 Å³ per formula unit, formation energy -1432 kJ/mol

### Li2VO3
Space group C2/m (No. 12), 24 atoms in the conventional cell
Cell: a = 12.417 Å, b = 2.880 Å, c = 5.858 Å, β = 104.38 °
Li ×2; neighbours 6 O at 2.02–2.07 Å
Li ×2; neighbours 6 O at 2.04–2.09 Å
Li ×4; neighbours 6 O at 2.01–2.17 Å
V ×4; neighbours 6 O at 1.72–2.07 Å
O ×4; neighbours 2 V at 1.95 Å, 4 Li at 2.01–2.11 Å
O ×4; neighbours 3 V at 2.01–2.07 Å, 3 Li at 2.09–2.17 Å
O ×4; neighbours 1 V at 1.72 Å, 5 Li at 2.04–2.15 Å
Volume 50.7 Å³ per formula unit, formation energy -1451 kJ/mol

### V2H2Se2O13
Space group P1 (No. 1), 38 atoms in the conventional cell
=====

"Yes. I don't have a boyfriend anymore. Now it's time to find a new one," she said coldly.

He knew she was mad, so he didn't argue with her about it. They got into the car and didn't talk at all. When he reached the cemetery, he got out of the car and was going to open the door for her, but she got out before he could open the door.

Chapter Twenty